Q2 saw 32,397,966 working days lost due to COVID-19 related absences

During Q2, there were 32,397,966 working days lost due to COVID-19 related absences.

This is according to FirstCare, the absence management company, Index report which found that these absences cost UK businesses £4,262, 890, 284.

It also stated that the retail industry saw the greatest increase in absence with a 363 per cent increase from the previous quarter. The NHS has also seen an increase of absence rates of 108 per cent.
Across the UK, businesses have seen a significant increase in long-term mental health-related absences.

Ian Caminsky, CEO of FirstCare, said:

This year, those insights have become more important than ever. We are proud to be supporting NHS Trusts to FTSE 100 companies, helping each one to mitigate the unique challenges of COVID-19.

To add to this issue, in August Robert Walters, a specialist professional recruitment company, report ‘Burning the Candle: Strategies to Combat Workplace Burnout’ found that 47 per cent of managers fear their employees may suffer from ‘burnout’ due to the challenges COVID-19 has brought to working.

Over a third of staff (36 per cent) have said their mental health has suffered during the COVID-19 crisis.

Also, even though almost two-thirds (61 per cent) of workers think that wellness policies are important, only a third of companies offer what is required by law to their employees.

Next comes simulation data. The text continues afterwards.
Relaxed crystal structure (calculated, ±0.03 eV per atom)

### BaTaNO2
Space group P4mm (No. 99), 5 atoms in the conventional cell
Cell: a = 4.051 Å, c = 4.272 Å
Ba ×1 at 0.5000 0.5000 0.0214; neighbours 8 O at 2.83–3.06 Å, 4 N at 2.87 Å
Ta ×1 at 0.0000 0.0000 0.5395; neighbours 2 N at 1.85–2.42 Å, 4 O at 2.04 Å
N ×1 at 0.0000 0.0000 0.9725; neighbours 2 Ta at 1.85–2.42 Å, 4 Ba at 2.87 Å
O ×2 at 0.0000 0.5000 0.4833; neighbours 2 Ta at 2.04 Å, 4 Ba at 2.83–3.06 Å
Volume 70.1 Å³ per formula unit, formation energy -12.99 eV per formula unit

---

Relaxed crystal structures (±0.05 eV per atom)

### TlC2O2
Space group P2_12_12_1 (No. 19), 40 atoms in the conventional cell
Cell: a = 6.227 Å, b = 7.114 Å, c = 14.650 Å
Tl ×4 at 0.4735 0.6159 0.6534; neighbours 5 O at 2.58–2.96 Å
Tl ×4 at 0.9127 0.4008 0.4589; neighbours 6 O at 2.71–2.94 Å
C ×4 at 0.9691 0.3736 0.6679; neighbours 2 O at 1.25 Å, 1 C at 1.46 Å
C ×4 at 0.5885 0.1041 0.0546; neighbours 2 O at 1.25 Å, 1 C at 1.46 Å
C ×4 at 0.9996 0.8828 0.7332; neighbours 2 C at 1.21–1.46 Å
C ×4 at 0.5369 0.1087 0.1521; neighbours 2 C at 1.21–1.46 Å
O ×4 at 0.4919 0.4726 0.4918; neighbours 1 C at 1.26 Å, 3 Tl at 2.58–2.80 Å
O ×4 at 0.7086 0.2308 0.0250; neighbours 1 C at 1.25 Å, 3 Tl at 2.89–2.96 Å
O ×4 at 0.3643 0.6084 0.1200; neighbours 1 C at 1.26 Å, 3 Tl at 2.69–2.94 Å
O ×4 at 0.7825 0.3497 0.6380; neighbours 1 C at 1.25 Å, 2 Tl at 2.71–2.77 Å
Volume 81.1 Å³ per formula unit, formation energy −3.18 eV per formula unit

---

### MgTbCo4
Space group F-43m (No. 216), 24 atoms in the conventional cell
Cell: a = 7.040 Å
Tb ×4 at 0.0000 0.5000 0.5000; neighbours 12 Co at 2.92 Å, 4 Mg at 3.05 Å
Mg ×4 at 0.2500 0.7500 0.2500; neighbours 12 Co at 2.92 Å, 4 Tb at 3.05 Å
Co ×16 at 0.3756 0.6244 0.6244; neighbours 6 Co at 2.48–2.50 Å, 3 Mg at 2.92 Å, 3 Tb at 2.92 Å
Volume 87.2 Å³ per formula unit, formation energy −0.76 eV per formula unit
Same arrangement of atoms: YCu4In, YbCu4Cd, YbPdCu4, ScCu4Sn

---

### CaEuIn2
Space group Fm-3m (No. 225), 16 atoms in the conventional cell
Cell: a = 7.769 Å
Ca ×4 at 0.5000 0.0000 0.0000; neighbours 8 In at 3.36 Å, 6 Eu at 3.88 Å
Eu ×4 at 0.5000 0.5000 0.0000; neighbours 8 In at 3.36 Å, 6 Ca at 3.88 Å
In ×8 at 0.2500 0.2500 0.2500; neighbours 4 Eu at 3.36 Å, 4 Ca at 3.36 Å
Volume 117.2 Å³ per formula unit, formation energy −2.10 eV per formula unit
Same arrangement of atoms: MgTbHg2, Mg2SmDy, HoAu2Sn, MgPrCd2

---

### SmH8N3S3O10
Space group P-1 (No. 2), 50 atoms in the conventional cell
Cell: a = 6.728 Å, b = 9.278 Å, c = 9.341 Å, α = 68.89 °, β = 75.39 °, γ = 83.56 °
Sm ×2 at 0.1323 0.1872 0.0831; neighbours 8 O at 2.35–2.47 Å
H ×2 at 0.0257 0.7718 0.3760; neighbours 1 N at 1.02 Å
H ×2 at 0.1840 0.1531 0.4083; neighbours 1 O at 0.98 Å
H ×2 at 0.1711 0.3446 0.5519; neighbours 1 N at 1.02 Å
H ×2 at 0.3364 0.0264 0.3591; neighbours 1 O at 0.97 Å
H ×2 at 0.3703 0.5463 0.2499; neighbours 1 N at 1.02 Å
H ×2 at 0.4156 0.6858 0.3117; neighbours 1 N at 1.02 Å
H ×2 at 0.5436 0.2625 0.3812; neighbours 1 N at 1.02 Å
H ×2 at 0.5810 0.2981 0.1882; neighbours 1 N at 1.02 Å
S ×2 at 0.3035 0.7825 0.0926; neighbours 3 O at 1.45 Å, 1 N at 1.62 Å
S ×2 at 0.2563 0.1117 0.6963; neighbours 3 O at 1.45 Å, 1 N at 1.64 Å
S ×2 at 0.2251 0.5588 0.7579; neighbours 3 O at 1.43–1.47 Å, 1 N at 1.64 Å
N ×2 at 0.1277 0.2351 0.5740; neighbours 2 H at 1.02 Å, 1 S at 1.64 Å
N ×2 at 0.3236 0.6520 0.2587; neighbours 2 H at 1.02 Å, 1 S at 1.62 Å

Dean Forbes, CEO and member of the board of CoreHR writing for HRreview back in February 2019 said that before the outbreak of COVID-19 absence rates were an issue for companies.

Mr Forbes said:

According to CoreHR’s Smart Talent Expects report, as much as 41 per cent of the UK’s top performing employees are close to breaking-point, with working practices negatively impacting their emotional and physical well-being. Low morale and toxic, high-pressure working practices can significantly impact employee absence, which is why workplace culture and HR strategies must lead the business to breaking bad habits. Happy and engaged employees don’t feign sickness, so businesses who spend the day fielding calls from sick workers must weigh-up whether they have the right strategies in place, or if they’re managing staff in the right way.

/*
## Crystal structures (computed, from a machine-learned potential, ±5 kJ/mol per atom)

### Nd2Co3Al9
Space group Cmcm (No. 63), 56 atoms in the conventional cell
Cell: a = 12.800 Å, b = 7.509 Å, c = 9.420 Å
Nd ×8 at 0.3387 0.8328 0.2500
Al ×16 at 0.3325 0.1679 0.0702
Al ×4 at 0.5000 0.8721 0.7500
Al ×8 at 0.5000 0.3337 0.9595
Al ×8 at 0.3941 0.5556 0.7500
Co ×8 at 0.6703 0.5000 0.5000
Co ×4 at 0.5000 0.0000 0.0000
Volume 226.4 Å³ per formula unit, formation energy −741 kJ/mol

### LiMg6YO8
Space group P4/mmm (No. 123), 16 atoms in the conventional cell
Cell: a = 4.289 Å, c = 8.623 Å
Li ×1 at 0.0000 0.0000 0.0000
Y ×1 at 0.5000 0.5000 0.0000
Mg ×1 at 0.5000 0.5000 0.5000
Mg ×1 at 0.0000 0.0000 0.5000
Mg ×4 at 0.5000 0.0000 0.2594
O ×2 at 0.5000 0.5000 0.2612
O ×2 at 0.0000 0.0000 0.2612
O ×2 at 0.5000 0.0000 0.0000
O ×2 at 0.5000 0.0000 0.5000
Volume 158.6 Å³ per formula unit, formation energy −4777 kJ/mol

### K6Na2V2S7O30
Space group P4_32_12 (No. 96), 188 atoms in the conventional cell
Cell: a = 9.495 Å, c = 29.326 Å
K ×8 at 0.5610 0.4358 0.8113
K ×8 at 0.4833 0.1827 0.4042
K ×8 at 0.4199 0.8975 0.5186
Na ×8 at 0.8428 0.7282 0.5731
V ×8 at 0.8284 0.9278 0.8151
S ×4 at 0.2121 0.7879 0.2500
S ×8 at 0.6419 0.8857 0.1324
S ×8 at 0.2654 0.9410 0.0270
S ×8 at 0.4874 0.3513 0.0961
O ×8 at 0.3812 0.3258 0.5393
O ×8 at 0.7175 0.0284 0.8754
O ×8 at 0.7976 0.7718 0.8551
O ×8 at 0.6901 0.6097 0.4394
O ×8 at 0.6757 0.9610 0.0910
O ×8 at 0.4808 0.7150 0.8167
O ×8 at 0.1571 0.8413 0.4893
O ×8 at 0.5216 0.1075 0.9202
O ×8 at 0.1828 0.5333 0.7586
O ×8 at 0.3043 0.4456 0.8587
O ×8 at 0.1447 0.3125 0.5149
O ×8 at 0.3131 0.6322 0.9143
O ×8 at 0.5880 0.3520 0.9739
O ×8 at 0.9840 0.9871 0.8496
O ×8 at 0.1419 0.6036 0.4568
Volume 660.9 Å³ per formula unit, formation energy −9126 kJ/mol

### Ba2ScO3F
Space group I4mm (No. 107), 14 atoms in the conventional cell
Cell: a = 4.130 Å, c = 13.418 Å
Ba ×2 at 0.5000 0.5000 0.1369
Ba ×2 at 0.0000 0.0000 0.3613
Sc ×2 at 0.5000 0.5000 0.4882
O ×4 at 0.5000 0.0000 0.0063
O ×2 at 0.5000 0.5000 0.3368
F ×2 at 0.0000 0.0000 0.1642
Volume 114.4 Å³ per formula unit, formation energy −2452 kJ/mol

### HfTaV4
Space group F-43m (No. 216), 24 atoms in the conventional cell
Cell: a = 7.229 Å
Hf ×4 at 0.5000 0.5000 0.5000
Ta ×4 at 0.2500 0.2500 0.2500
V ×16 at 0.1250 0.6250 0.3750
Volume 94.4 Å³ per formula unit, formation energy −16 kJ/mol

### SrSe2O5
Space group P-1 (No. 2), 32 atoms in the conventional cell
Cell: a = 6.871 Å, b = 6.921 Å, c = 10.786 Å, α = 85.10 °, β = 81.78 °, γ = 79.49 °
Sr ×2 at 0.1940 0.3595 0.8921
Sr ×2 at 0.6814 0.6091 0.7557
Se ×2 at 0.5797 0.1669 0.6192
Se ×2 at 0.1243 0.2669 0.5666
Se ×2 at 0.1142 0.8381 0.7848
Se ×2 at 0.3000 0.8408 0.0403
O ×2 at 0.7012 0.9492 0.6613
O ×2 at 0.5357 0.2898 0.7505
O ×2 at 0.0267 0.3647 0.7018
O ×2 at 0.2398 0.4321 0.4819
O ×2 at 0.3362 0.0956 0.6227
O ×2 at 0.3122 0.6645 0.7637
O ×2 at 0.8188 0.0268 0.0955
O ×2 at 0.4686 0.2225 0.0283
O ×2 at 0.7931 0.3674 0.9467
O ×2 at 0.0526 0.2863 0.1319
Volume 124.5 Å³ per formula unit, formation energy −1304 kJ/mol


## Crystal structures (±1.2 kcal/mol per atom)

### Sm2Fe15Al2C
Space group C2/m (No. 12), 40 atoms in the conventional cell
Cell: a = 9.750 Å, b = 8.594 Å, c = 6.498 Å, β = 99.39 °
Sm ×4; neighbours 1 C at 2.54 Å, 18 Fe at 3.02–3.39 Å, 1 Al at 3.08 Å, 3 Sm at 3.82–4.93 Å
Al ×4; neighbours 1 Al at 2.59 Å, 12 Fe at 2.61–2.84 Å, 1 Sm at 3.08 Å
*/
The article goes on here.


Darius is the editor of HRreview. He has previously worked as a finance reporter for the Daily Express. He studied his journalism masters at Press Association Training and graduated from the University of York with a degree in History.